'''
One bond to hydrogen stretched or pressed: calculated positions (Å) and forces (eV/Å, ±0.009); atoms in the order of the SMILES, hydrogens last

| molecule | bond | relaxed length (Å) | length (Å) | force on H, away from its neighbour (eV/Å) | energy above the relaxed shape (eV) |
| --- | --- | --- | --- | --- | --- |
| Fc1ccc(/C=C\C=C\S)cc1 | C9–H18 | 1.084 | 1.299 | -4.118 | 0.544 |
| C/C=C/[C@H]1C[C@H]1Oc1ccccc1 | C13–H27 | 1.081 | 0.951 | 6.684 | 0.381 |
| C[C@H](CO)C[S@](C)=O | C3–H13 | 1.092 | 1.419 | -4.361 | 0.976 |

## Fc1ccc(/C=C\C=C\S)cc1

Positions:
F1 0.113 1.405 4.222
C2 -0.169 0.797 3.059
C3 -0.451 -0.557 3.062
C4 -0.743 -1.175 1.854
C5 -0.739 -0.461 0.650
C6 -1.056 -1.160 -0.603
C7 -0.476 -0.977 -1.805
C8 0.649 -0.114 -2.102
C9 1.101 0.058 -3.355
S10 2.463 1.025 -3.860
C11 -0.473 0.912 0.697
C12 -0.184 1.548 1.898
H13 -0.443 -1.105 3.992
H14 -0.969 -2.232 1.840
H15 -1.828 -1.918 -0.533
H16 -0.854 -1.560 -2.637
H17 1.155 0.379 -1.280
H18 0.512 -0.528 -4.354
H19 2.802 1.465 -2.643
H20 -0.522 1.495 -0.211
H21 0.014 2.608 1.943

Forces:
F1 -0.004 0.000 0.005
C2 0.002 0.014 -0.035
C3 0.002 0.001 0.022
C4 0.003 0.029 -0.035
C5 -0.015 -0.024 0.026
C6 0.005 0.011 0.001
C7 -0.018 -0.016 0.032
C8 -0.159 -0.148 -0.232
C9 -1.637 -1.638 -2.841
S10 -0.084 -0.075 -0.142
C11 0.008 0.006 -0.033
C12 0.007 -0.016 0.042
H13 0.001 0.000 0.005
H14 0.000 -0.017 0.001
H15 -0.004 -0.003 -0.001
H16 0.020 0.018 0.007
H17 0.027 0.014 -0.029
H18 1.864 1.852 3.171
H19 -0.016 -0.014 0.030
H20 -0.004 -0.006 0.005
H21 0.000 0.010 0.002

## C/C=C/[C@H]1C[C@H]1Oc1ccccc1

Positions:
C1 -0.333 -2.841 -2.135
C2 -1.024 -2.316 -0.918
C3 -0.396 -1.778 0.129
C4 -1.087 -1.249 1.318
C5 -0.449 -1.409 2.687
C6 -0.506 -0.067 2.057
O7 0.727 0.446 1.648
C8 0.708 1.335 0.610
C9 -0.433 1.655 -0.120
C10 -0.334 2.574 -1.164
C11 0.879 3.168 -1.481
C12 2.013 2.836 -0.742
C13 1.932 1.926 0.299
H14 0.747 -2.728 -2.047
H15 -0.557 -3.897 -2.290
H16 -0.658 -2.310 -3.030
H17 -2.108 -2.379 -0.901
H18 0.686 -1.703 0.122
H19 -2.168 -1.292 1.283
H20 -1.085 -1.611 3.535
H21 0.524 -1.878 2.707
H22 -1.187 0.678 2.449
H23 -1.378 1.187 0.104
H24 -1.221 2.819 -1.732
H25 0.944 3.877 -2.292
H26 2.965 3.291 -0.976
H27 2.696 1.693 0.816

Forces:
C1 0.020 -0.012 0.006
C2 -0.005 0.006 0.010
C3 0.003 0.006 -0.004
C4 0.011 -0.004 -0.007
C5 -0.008 0.013 0.010
C6 0.010 -0.029 -0.010
O7 0.025 -0.011 0.015
C8 -0.100 0.089 -0.127
C9 0.008 -0.002 -0.004
C10 0.017 -0.007 0.029
C11 0.007 -0.009 0.000
C12 -0.131 -0.020 -0.019
C13 -5.225 1.550 -3.471
H14 -0.010 -0.004 -0.002
H15 0.003 0.006 -0.001
H16 -0.006 0.005 -0.007
H17 -0.006 -0.001 -0.002
H18 0.001 -0.001 0.004
H19 -0.004 -0.001 0.003
H20 0.005 0.004 -0.007
H21 0.000 -0.001 0.000
H22 -0.009 0.012 0.006
H23 -0.008 0.003 -0.003
H24 -0.004 0.001 -0.004
H25 -0.007 0.017 -0.018
H26 0.029 0.013 -0.007
H27 5.388 -1.621 3.609

## C[C@H](CO)C[S@](C)=O

Positions:
C1 -1.878 0.741 1.109
C2 -0.770 0.143 0.246
C3 -0.778 -1.378 0.392
O4 -0.039 -2.056 -0.595
C5 0.546 0.802 0.656
S6 2.101 0.386 -0.169
C7 1.564 0.534 -1.874
O8 2.388 -1.061 0.064
H9 -2.850 0.346 0.815
H10 -1.912 1.826 1.018
H11 -1.721 0.498 2.161
H12 -0.980 0.372 -0.801
H13 -2.119 -1.823 0.265
H14 -0.437 -1.646 1.399
H15 0.903 -1.945 -0.379
H16 0.478 1.890 0.557
H17 0.764 0.587 1.707
H18 0.819 -0.231 -2.079
H19 1.168 1.535 -2.039
H20 2.448 0.379 -2.486

Forces:
C1 -0.049 0.048 -0.021
C2 -0.400 -0.150 -0.124
C3 -3.100 -1.207 -0.596
O4 -0.484 0.141 0.166
C5 0.074 -0.086 0.075
S6 0.000 0.027 -0.005
'''

Give each line above that contains "H23".

H23 -1.378 1.187 0.104
H23 -0.008 0.003 -0.003

Commissioner Wardlaw expressed his gratitude, stating, "I would like to extend my heartfelt thanks to the management team and employees for their unwavering support during my appointment. Operating in times of uncertainty is challenging, and the staff's professionalism and commitment to serving the community over the past eighteen months have been commendable."
Throughout his appointment, Commissioner Wardlaw emphasised the temporary nature of his role, noting, "I only needed to be here for as long as necessary. It's crucial for all communities to have local elected representation."
Reflecting on his community engagements, he added, "I have attended numerous community group meetings and events, and found the community to be welcoming, albeit sometimes apprehensive, which is natural when an outsider represents them temporarily."
The Board of Inquiry's report presented several findings and recommendations, which the Minister has addressed in accordance with the Local Government Act. Commissioner Wardlaw remarked, "The Council provided the Minister with a response to the final Board of Inquiry report on November 20, 2024, and I thank the Minister for the opportunity to respond to the findings and recommendations directly to the Board of Inquiry. This was important on grounds of procedural fairness, particularly as new issues, previously unknown to Council, were included in the report to the Minister."
He continued, "The Board of Inquiry did not find any inadequacies in the Council's operations. This aligns with my observations upon arrival. The systems and processes have been continuously improved under the current General Manager's guidance."
Commissioner Wardlaw highlighted that during his tenure, the Council maintained momentum in delivering and progressing the strategic plan directions. He stated, "Over the past eighteen months, we have made significant progress with the delivery of the 2023/24 Annual Plan and the development and progression of the 2024/25 Annual Plan. I am satisfied that I have met my obligations under the appointment to the best of my ability. The Council is now in a strong position to move forward and continue delivering the initiatives and projects that are important to the Dorset community."
As the Councillors resume their roles, they will need to collaborate with the General Manager to address the directions given and resolve any remaining issues highlighted in the report. Given the expedited process, a detailed transition of power was not feasible, so a summary report will be provided to the elected members to assist in this transition.
Commissioner Wardlaw concluded, "Despite the findings in the report, the Council has made significant progress recently, and the future for the Dorset community is promising. I encourage the Council to embrace the challenges set by the Minister and work with the community to continue the course outlined in their strategic plan."
To view the Minister for Local Governments media statement, directives and the released Dorset Board of Inquiry Report, visit the link below:
Office of Local Government - Dorset Board of Inquiry